+++
## Crystal structures (computed, ±5 kJ/mol per atom)

FeCoSi
Space group Pnma (No. 62), 12 atoms in the conventional cell
Cell: a = 4.879 Å, b = 3.782 Å, c = 7.155 Å
Fe ×4 at 0.5409 0.2500 0.2689; neighbours 6 Si at 2.42–3.12 Å, 2 Fe at 2.45 Å, 6 Co at 2.49–2.74 Å
Co ×4 at 0.6841 0.2500 0.9345; neighbours 5 Si at 2.31–2.56 Å, 6 Fe at 2.49–2.74 Å, 2 Co at 2.77 Å
Si ×4 at 0.7066 0.2500 0.6033; neighbours 5 Co at 2.31–2.56 Å, 6 Fe at 2.42–3.12 Å
Volume 33.0 Å³ per formula unit, formation energy -88 kJ/mol

TiFeCoSi
Space group F-43m (No. 216), 16 atoms in the conventional cell
Cell: a = 5.720 Å
Ti ×4 at 0.2500 0.7500 0.7500; neighbours 4 Co at 2.48 Å, 4 Fe at 2.48 Å, 6 Si at 2.86 Å
Fe ×4 at 0.5000 0.5000 0.5000; neighbours 4 Ti at 2.48 Å, 4 Si at 2.48 Å, 6 Co at 2.86 Å
Co ×4 at 0.0000 0.0000 0.0000; neighbours 4 Si at 2.48 Å, 4 Ti at 2.48 Å, 6 Fe at 2.86 Å
Si ×4 at 0.2500 0.7500 0.2500; neighbours 4 Co at 2.48 Å, 4 Fe at 2.48 Å, 6 Ti at 2.86 Å
Volume 46.8 Å³ per formula unit, formation energy -229 kJ/mol
Same arrangement of atoms: MnRhNiSn, MnNiPdSn, LiMgPdSn, LiMgPtSn

VFeCoSi
Space group F-43m (No. 216), 16 atoms in the conventional cell
Cell: a = 5.650 Å
V ×4 at 0.5000 0.0000 0.0000; neighbours 4 Fe at 2.45 Å, 4 Co at 2.45 Å, 6 Si at 2.82 Å
Fe ×4 at 0.2500 0.2500 0.2500; neighbours 4 Si at 2.45 Å, 4 V at 2.45 Å, 6 Co at 2.82 Å
Co ×4 at 0.7500 0.2500 0.2500; neighbours 4 Si at 2.45 Å, 4 V at 2.45 Å, 6 Fe at 2.82 Å
Si ×4 at 0.5000 0.0000 0.5000; neighbours 4 Co at 2.45 Å, 4 Fe at 2.45 Å, 6 V at 2.82 Å
Volume 45.1 Å³ per formula unit, formation energy -152 kJ/mol
Same arrangement of atoms: VFeCoAl, MnNiPdSn, MnPdAgIn, MnNiCuSn

SmFeCo
Space group Imma (No. 74), 12 atoms in the conventional cell
Cell: a = 5.115 Å, b = 5.328 Å, c = 7.180 Å
Sm ×4 at 0.0000 0.2500 0.3738; neighbours 6 Fe at 2.99–3.09 Å, 6 Co at 3.00–3.02 Å, 4 Sm at 3.11–3.22 Å
Fe ×4 at 0.7500 0.7500 0.2500; neighbours 2 Fe at 2.56 Å, 4 Co at 2.58 Å, 6 Sm at 2.99–3.09 Å
Co ×4 at 0.5000 0.5000 0.5000; neighbours 4 Fe at 2.58 Å, 2 Co at 2.66 Å, 6 Sm at 3.00–3.02 Å
Volume 48.9 Å³ per formula unit, formation energy -30 kJ/mol

Sm4Fe31Co3
Space group P1 (No. 1), 38 atoms in the conventional cell
Cell: a = 6.415 Å, b = 6.443 Å, c = 12.858 Å, α = 82.69 °, β = 82.31 °, γ = 82.52 °
Sm ×1 at 0.3403 0.3420 0.6703; neighbours 17 Fe at 2.98–3.27 Å, 2 Co at 3.11 Å, 4 Sm at 3.99–4.92 Å
Sm ×1 at 0.3392 0.3408 0.1703; neighbours 18 Fe at 2.99–3.27 Å, 1 Co at 3.12 Å, 4 Sm at 3.99–4.92 Å
Sm ×1 at 0.6605 0.6596 0.8299; neighbours 16 Fe at 2.99–3.28 Å, 3 Co at 3.20–3.25 Å, 4 Sm at 3.99–4.92 Å
Sm ×1 at 0.6600 0.6587 0.3299; neighbours 16 Fe at 2.98–3.28 Å, 3 Co at 3.19–3.24 Å, 4 Sm at 3.99–4.92 Å
Fe ×1 at 0.2919 0.7084 0.9989; neighbours 11 Fe at 2.44–3.54 Å, 2 Sm at 3.00–3.04 Å
Fe ×1 at 0.2969 0.7039 0.4991; neighbours 10 Fe at 2.45–3.46 Å, 1 Co at 2.63 Å, 2 Sm at 2.98–3.01 Å
Fe ×1 at 0.0012 0.2899 0.8550; neighbours 9 Fe at 2.44–2.75 Å, 1 Co at 2.53 Å, 2 Sm at 3.02–3.03 Å
Fe ×1 at 0.0000 0.2892 0.3555; neighbours 9 Fe at 2.44–2.74 Å, 1 Co at 2.52 Å, 2 Sm at 3.02 Å
Fe ×1 at 0.7035 0.0023 0.6484; neighbours 9 Fe at 2.45–3.42 Å, 2 Co at 2.54–2.62 Å, 2 Sm at 2.99–3.01 Å
Fe ×1 at 0.7009 0.0004 0.1492; neighbours 10 Fe at 2.45–3.41 Å, 1 Co at 2.62 Å, 2 Sm at 2.99 Å
Fe ×1 at 0.9995 0.7114 0.6447; neighbours 9 Fe at 2.44–2.73 Å, 1 Co at 2.52 Å, 2 Sm at 3.02 Å
Fe ×1 at 0.9977 0.7093 0.1454; neighbours 10 Fe at 2.44–2.75 Å, 2 Sm at 3.01–3.03 Å
+++

Repeat everything above word for word.

## Crystal structures (computed, ±5 kJ/mol per atom)

FeCoSi
Space group Pnma (No. 62), 12 atoms in the conventional cell
Cell: a = 4.879 Å, b = 3.782 Å, c = 7.155 Å
Fe ×4 at 0.5409 0.2500 0.2689; neighbours 6 Si at 2.42–3.12 Å, 2 Fe at 2.45 Å, 6 Co at 2.49–2.74 Å
Co ×4 at 0.6841 0.2500 0.9345; neighbours 5 Si at 2.31–2.56 Å, 6 Fe at 2.49–2.74 Å, 2 Co at 2.77 Å
Si ×4 at 0.7066 0.2500 0.6033; neighbours 5 Co at 2.31–2.56 Å, 6 Fe at 2.42–3.12 Å
Volume 33.0 Å³ per formula unit, formation energy -88 kJ/mol

TiFeCoSi
Space group F-43m (No. 216), 16 atoms in the conventional cell
Cell: a = 5.720 Å
Ti ×4 at 0.2500 0.7500 0.7500; neighbours 4 Co at 2.48 Å, 4 Fe at 2.48 Å, 6 Si at 2.86 Å
Fe ×4 at 0.5000 0.5000 0.5000; neighbours 4 Ti at 2.48 Å, 4 Si at 2.48 Å, 6 Co at 2.86 Å
Co ×4 at 0.0000 0.0000 0.0000; neighbours 4 Si at 2.48 Å, 4 Ti at 2.48 Å, 6 Fe at 2.86 Å
Si ×4 at 0.2500 0.7500 0.2500; neighbours 4 Co at 2.48 Å, 4 Fe at 2.48 Å, 6 Ti at 2.86 Å
Volume 46.8 Å³ per formula unit, formation energy -229 kJ/mol
Same arrangement of atoms: MnRhNiSn, MnNiPdSn, LiMgPdSn, LiMgPtSn

VFeCoSi
Space group F-43m (No. 216), 16 atoms in the conventional cell
Cell: a = 5.650 Å
V ×4 at 0.5000 0.0000 0.0000; neighbours 4 Fe at 2.45 Å, 4 Co at 2.45 Å, 6 Si at 2.82 Å
Fe ×4 at 0.2500 0.2500 0.2500; neighbours 4 Si at 2.45 Å, 4 V at 2.45 Å, 6 Co at 2.82 Å
Co ×4 at 0.7500 0.2500 0.2500; neighbours 4 Si at 2.45 Å, 4 V at 2.45 Å, 6 Fe at 2.82 Å
Si ×4 at 0.5000 0.0000 0.5000; neighbours 4 Co at 2.45 Å, 4 Fe at 2.45 Å, 6 V at 2.82 Å
Volume 45.1 Å³ per formula unit, formation energy -152 kJ/mol
Same arrangement of atoms: VFeCoAl, MnNiPdSn, MnPdAgIn, MnNiCuSn

SmFeCo
Space group Imma (No. 74), 12 atoms in the conventional cell
Cell: a = 5.115 Å, b = 5.328 Å, c = 7.180 Å
Sm ×4 at 0.0000 0.2500 0.3738; neighbours 6 Fe at 2.99–3.09 Å, 6 Co at 3.00–3.02 Å, 4 Sm at 3.11–3.22 Å
Fe ×4 at 0.7500 0.7500 0.2500; neighbours 2 Fe at 2.56 Å, 4 Co at 2.58 Å, 6 Sm at 2.99–3.09 Å
Co ×4 at 0.5000 0.5000 0.5000; neighbours 4 Fe at 2.58 Å, 2 Co at 2.66 Å, 6 Sm at 3.00–3.02 Å
Volume 48.9 Å³ per formula unit, formation energy -30 kJ/mol

Sm4Fe31Co3
Space group P1 (No. 1), 38 atoms in the conventional cell
Cell: a = 6.415 Å, b = 6.443 Å, c = 12.858 Å, α = 82.69 °, β = 82.31 °, γ = 82.52 °
Sm ×1 at 0.3403 0.3420 0.6703; neighbours 17 Fe at 2.98–3.27 Å, 2 Co at 3.11 Å, 4 Sm at 3.99–4.92 Å
Sm ×1 at 0.3392 0.3408 0.1703; neighbours 18 Fe at 2.99–3.27 Å, 1 Co at 3.12 Å, 4 Sm at 3.99–4.92 Å
Sm ×1 at 0.6605 0.6596 0.8299; neighbours 16 Fe at 2.99–3.28 Å, 3 Co at 3.20–3.25 Å, 4 Sm at 3.99–4.92 Å
Sm ×1 at 0.6600 0.6587 0.3299; neighbours 16 Fe at 2.98–3.28 Å, 3 Co at 3.19–3.24 Å, 4 Sm at 3.99–4.92 Å
Fe ×1 at 0.2919 0.7084 0.9989; neighbours 11 Fe at 2.44–3.54 Å, 2 Sm at 3.00–3.04 Å
Fe ×1 at 0.2969 0.7039 0.4991; neighbours 10 Fe at 2.45–3.46 Å, 1 Co at 2.63 Å, 2 Sm at 2.98–3.01 Å
Fe ×1 at 0.0012 0.2899 0.8550; neighbours 9 Fe at 2.44–2.75 Å, 1 Co at 2.53 Å, 2 Sm at 3.02–3.03 Å
Fe ×1 at 0.0000 0.2892 0.3555; neighbours 9 Fe at 2.44–2.74 Å, 1 Co at 2.52 Å, 2 Sm at 3.02 Å
Fe ×1 at 0.7035 0.0023 0.6484; neighbours 9 Fe at 2.45–3.42 Å, 2 Co at 2.54–2.62 Å, 2 Sm at 2.99–3.01 Å
Fe ×1 at 0.7009 0.0004 0.1492; neighbours 10 Fe at 2.45–3.41 Å, 1 Co at 2.62 Å, 2 Sm at 2.99 Å
Fe ×1 at 0.9995 0.7114 0.6447; neighbours 9 Fe at 2.44–2.73 Å, 1 Co at 2.52 Å, 2 Sm at 3.02 Å
Fe ×1 at 0.9977 0.7093 0.1454; neighbours 10 Fe at 2.44–2.75 Å, 2 Sm at 3.01–3.03 Å